Prov. 31:25

Cancer is a word, not a sentence.

Hi! My name is Jenny. I have been married to my best friend for 33 years, I have two wonderful children and on June 30, 2015 I was diagnosed with breast cancer. I am determined to get well and I know that with the strength my Lord provides and the love and support of my family and friends, that will happen. The road to healing is a difficult one… however I strive to be thankful for the blessings I have, to find joy in every day and maybe in some small way be a blessing to those I come in contact with. The support and encouragement that I find on this blog makes my heart smile and helps me to realize that I am not alone. All of you are so much appreciated and help me more than you will ever know. So thanks for stopping by....if you would like please leave a comment after my post....I would love to hear from you.

Saturday, November 18, 2017

.....And That Today We Are Together

Hello my Friends and Happy Fall! I hope as you read this latest post you are doing well and that you are enjoying some lovely Fall weather where you are!

I love all the seasons but to be honest Fall is my favorite! I remember the year that Scott and I moved to Fort Wayne, Indiana and the first time I saw the magnificent colors of the leaves as they changed. I remember driving down country roads and being surrounded by absolute brilliance….the beautiful colors of these tall, majestic trees. I had never seen anything like that and I was so very impressed by the artwork of God! The cooler temperatures, the smell of wood fires burning in peoples fireplaces, the wonderful cozy feeling of drinking hot chocolate while watching the leaves as they blew gently down to the ground. I remember the pumpkins sitting on front porches surrounded by the leaves as they fell. I can to this day still hear the “ crunch, crunch” as we walked over these leaves while attending Fall Festivals and buying delicious apples to take home and bake into a pie or fruit crisp! I cherish these memories and I think that is why I have always loved this sampler! It brings to mind all those happy Fall days and every time I look at this sampler I smile!

This week here in the United States we will be celebrating Thanksgiving. We will be setting aside this day to give thanks for the many blessings that we have been given and for all of the people in our lives. To be honest I don’t want to wait until Thursday to tell all of you how special you are to me and how very thankful I am to have each and every one of you in my life.  You have touched my life in a very special way whether I have known you for just a few weeks or all of my life! I am so thankful for all the joy you have given, for all the smiles and tears that we have shared, for the memories we have made and the small moments that have made each day more special. Each and every one of you have helped me through this journey and I am forever grateful for that wonderful gift!

But why today you might ask? Well I think my answer encompasses a lot of things. First and foremost it is because I am truly grateful for all of you! I have tried to let the people that I love know that I love them a lot! I have tried to do this all of my life not just since I was diagnosed with cancer and began my journey to live. Life is a precious, beautiful gift that we have been given and I try really hard to live each day with LOVE because that to me is what is most important! To simply love! I do not accomplish this every day….I think most days I fail….but I try and my prayer each morning is that I can be a blessing to someone today. Most days I am given so much love….from my husband, my children, my extended family and my friends and my prayer is that I share that love with all of you! That is important to me.

Today I said good-by to a friend of mine. We met in the chemo room just a few short weeks ago! We laughed and visited and formed a friendship. We shared a little bit about our journey, we laughed over the trials of losing our hair, we talked about our fears and our favorite childhood books but most of all we just talked about us and how much we wanted to win this battle. Kim may be losing her battle but my friends she will win the war because she will live on in the memories of her family, her friends and me!  She reached out a hand of friendship that day and I will be forever grateful for the way to short but oh so special small moments we had! I am so thankful for the time we did have and I am so thankful to realize yet again how each and every day does count! No day is ever wasted, no smile is ever meaningless and no act of kindness, however small it might seem, is ever worthless! Love does matter….Love does count…and when it comes right down to it….Love is what is so very important.

And so my friends….let us take one more look at the sampler that I love. The last line has always been my favorite…. And today, just for a few moments as we share a small moment on this blog, I am so very thankful because “ today we are together” and life doesn’t get any better than that!

Happy Thanksgiving to all of you! I cannot even imagine where I would be today were it not for that handful of friends who have given me a heart full of joy!

Love and hugs to all of you!

Love, Jenny


  1. Hello dear Jenny,

    Again a wonderful post! So true, so loving and how blessed we all are to know you, my friend ... Your sampler is so beautiful! Loevly to see it. HAPPY THANKSGIVINGS!!! And yes, we can be grateful every single day.

    Hugs, Carolien

  2. Jenny, what a beautiful and inspiring post you have written. Thank you for sharing your sampler especially the last line. Blessings to you!

  3. Jenny I am so sorry about your friend Kim. I am glad you two were in each others lives. I know how blessed I am to have you in my life.
    Yes, Autumn in the Midwest is just beautiful. I am glad you got to experience it for several years.
    I am thankful for very many things in this world Jenny. I can honestly say YOU are one of them.❤️

  4. Jenny, This is a truly lovely post, your love of life shines through and you are truly one of the special people in this crazy world. I'm sorry to hear of the loss of your friend Kim, she will live on in your memory of her.

    I hope you have a Blessed Thanksgiving with all those that you love and cherish. Love, Mary

  5. Jenny, you have such a beautiful way of writing and conveying your thoughts. We are the blessed ones to have you as our friend. Not a day goes by that I don't think of you and the special lady that you are.

    I'm so sorry to hear about Kim. I know how well you hit it off from your first treatment together. I also know that you made her days there easier because of your giving nature.

    Happy Thanksgiving my friend. May your day be filled with happiness with your family. We all feel so blessed that you are in our lives and truly thankful for that honor. RJ

  6. What a lovely and beautifully written post, Jenny... We can all find things to give thanks for, no matter our circumstances. Some times in life are just more difficult than others, but that is what makes the happy times so very joyous.

    I am sad to read about Kim--I'm sure your friendship and positive attitude have added much to her life.

    I hope you had a lovely Thanksgiving with your family--I know you were all counting your blessings as you sat around the table...


== Task ==
Repeat everything below word for word.

== Data ==
'''
**Geometry and vibrations, computed (gas phase, Å, at the energy minimum)**

C=C(C)CC(=O)C(=O)CCC(C)=O, C10H14O3:

Vibrational wavenumbers, cm⁻¹: 19, 31, 49, 66, 84, 103, 112, 135, 182, 197, 220, 252, 311, 352, 369, 420, 430, 466, 472, 546, 580, 609, 684, 726, 772, 808, 859, 880, 915, 923, 936, 959, 993, 1006, 1037, 1050, 1072, 1090, 1174, 1200, 1204, 1239, 1250, 1312, 1368, 1380, 1395, 1407, 1416, 1438, 1453, 1458, 1473, 1482, 1486, 1489, 1505, 1711, 1759, 1764, 1770, 3031, 3033, 3042, 3048, 3069, 3088, 3091, 3101, 3117, 3132, 3139, 3144, 3167, 3232
Zero-point energy: 6.031 eV
Entropy at 298.15 K (vibrations below 60 cm^-1 counted as 60): 515.6 J/(mol K)
Rotational constants (GHz): 1.464, 0.432, 0.388

27
C=C(C)CC(=O)C(=O)CCC(C)=O
C 1.191 1.070 -3.951
C 0.705 0.306 -2.972
C -0.180 -0.875 -3.230
C 1.043 0.582 -1.537
C -0.131 1.046 -0.713
O -1.241 1.264 -1.139
C 0.161 1.282 0.773
O 1.291 1.522 1.136
C -1.006 1.236 1.730
C -0.683 0.285 2.871
C -0.381 -1.104 2.353
C -0.263 -2.205 3.370
O -0.232 -1.305 1.165
H 0.953 0.870 -4.986
H 1.835 1.913 -3.739
H 0.281 -1.788 -2.847
H -0.366 -1.001 -4.294
H -1.135 -0.755 -2.720
H 1.824 1.339 -1.442
H 1.432 -0.313 -1.041
H -1.903 0.930 1.197
H -1.163 2.243 2.117
H 0.201 0.628 3.415
H -1.497 0.233 3.596
H 0.080 -3.118 2.894
H 0.423 -1.911 4.163
H -1.237 -2.375 3.831

CC(=O)N[C@@H]1C[C@@H](CO)CO1, C7H13NO3:

Vibrational wavenumbers, cm⁻¹: 38, 59, 84, 102, 149, 174, 198, 281, 326, 380, 438, 449, 469, 492, 520, 631, 685, 716, 797, 828, 843, 913, 944, 970, 983, 999, 1017, 1044, 1059, 1090, 1122, 1137, 1151, 1211, 1231, 1241, 1289, 1304, 1323, 1358, 1361, 1383, 1402, 1405, 1421, 1449, 1480, 1485, 1496, 1516, 1526, 1556, 1755, 3004, 3057, 3061, 3077, 3084, 3088, 3093, 3119, 3136, 3154, 3157, 3650, 3782
Zero-point energy: 5.625 eV
Entropy at 298.15 K (vibrations below 60 cm^-1 counted as 60): 439.4 J/(mol K)
Rotational constants (GHz): 2.824, 0.642, 0.612

24
CC(=O)N[C@@H]1C[C@@H](CO)CO1
C 2.315 1.914 2.309
C 1.269 1.084 1.605
O 0.574 0.284 2.204
N 1.166 1.296 0.261
C 0.356 0.490 -0.626
C -1.133 0.443 -0.255
C -1.500 -1.040 -0.364
C -2.009 -1.411 -1.749
O -1.135 -1.003 -2.791
C -0.163 -1.704 -0.057
O 0.810 -0.859 -0.689
H 1.897 2.277 3.243
H 3.160 1.271 2.546
H 2.665 2.754 1.713
H 1.887 1.847 -0.167
H 0.498 0.915 -1.618
H -1.274 0.800 0.761
H -1.713 1.060 -0.940
H -2.253 -1.323 0.372
H -2.958 -0.911 -1.944
H -2.182 -2.491 -1.796
H -0.241 -1.247 -2.533
H -0.061 -2.696 -0.499
H 0.025 -1.749 1.014

C[Si](C)(C)[C@@H]1S[C@@H]2CCCCC[C@@]23[C@@H](/C=N\O)CC[C@@]3(C=O)S1, C17H29NO2S2Si:

Vibrational wavenumbers, cm⁻¹: 27, 38, 61, 65, 78, 90, 92, 122, 132, 144, 148, 154, 160, 174, 177, 182, 192, 212, 218, 222, 242, 248, 265, 267, 298, 307, 321, 322, 334, 356, 363, 384, 399, 412, 445, 482, 494, 521, 578, 606, 634, 640, 664, 683, 689, 699, 708, 735, 744, 758, 771, 775, 791, 807, 826, 850, 858, 866, 867, 870, 881, 884, 892, 901, 921, 944, 970, 979, 985, 1006, 1040, 1052, 1058, 1086, 1095, 1114, 1127, 1132, 1149, 1154, 1171, 1190, 1213, 1227, 1235, 1250, 1274, 1287, 1288, 1289, 1295, 1296, 1306, 1322, 1328, 1338, 1344, 1347, 1358, 1377, 1391, 1400, 1401, 1404, 1406, 1408, 1455, 1460, 1460, 1467, 1469, 1478, 1481, 1488, 1490, 1496, 1503, 1509, 1520, 1699, 1752, 3002, 3012, 3013, 3024, 3026, 3027, 3028, 3029, 3038, 3042, 3059, 3065, 3068, 3071, 3074, 3084, 3087, 3088, 3092, 3108, 3108, 3109, 3110, 3116, 3116, 3117, 3125, 3179, 3842
Zero-point energy: 11.944 eV
'''

== Answer ==
**Geometry and vibrations, computed (gas phase, Å, at the energy minimum)**

C=C(C)CC(=O)C(=O)CCC(C)=O, C10H14O3:

Vibrational wavenumbers, cm⁻¹: 19, 31, 49, 66, 84, 103, 112, 135, 182, 197, 220, 252, 311, 352, 369, 420, 430, 466, 472, 546, 580, 609, 684, 726, 772, 808, 859, 880, 915, 923, 936, 959, 993, 1006, 1037, 1050, 1072, 1090, 1174, 1200, 1204, 1239, 1250, 1312, 1368, 1380, 1395, 1407, 1416, 1438, 1453, 1458, 1473, 1482, 1486, 1489, 1505, 1711, 1759, 1764, 1770, 3031, 3033, 3042, 3048, 3069, 3088, 3091, 3101, 3117, 3132, 3139, 3144, 3167, 3232
Zero-point energy: 6.031 eV
Entropy at 298.15 K (vibrations below 60 cm^-1 counted as 60): 515.6 J/(mol K)
Rotational constants (GHz): 1.464, 0.432, 0.388

27
C=C(C)CC(=O)C(=O)CCC(C)=O
C 1.191 1.070 -3.951
C 0.705 0.306 -2.972
C -0.180 -0.875 -3.230
C 1.043 0.582 -1.537
C -0.131 1.046 -0.713
O -1.241 1.264 -1.139
C 0.161 1.282 0.773
O 1.291 1.522 1.136
C -1.006 1.236 1.730
C -0.683 0.285 2.871
C -0.381 -1.104 2.353
C -0.263 -2.205 3.370
O -0.232 -1.305 1.165
H 0.953 0.870 -4.986
H 1.835 1.913 -3.739
H 0.281 -1.788 -2.847
H -0.366 -1.001 -4.294
H -1.135 -0.755 -2.720
H 1.824 1.339 -1.442
H 1.432 -0.313 -1.041
H -1.903 0.930 1.197
H -1.163 2.243 2.117
H 0.201 0.628 3.415
H -1.497 0.233 3.596
H 0.080 -3.118 2.894
H 0.423 -1.911 4.163
H -1.237 -2.375 3.831

CC(=O)N[C@@H]1C[C@@H](CO)CO1, C7H13NO3:

Vibrational wavenumbers, cm⁻¹: 38, 59, 84, 102, 149, 174, 198, 281, 326, 380, 438, 449, 469, 492, 520, 631, 685, 716, 797, 828, 843, 913, 944, 970, 983, 999, 1017, 1044, 1059, 1090, 1122, 1137, 1151, 1211, 1231, 1241, 1289, 1304, 1323, 1358, 1361, 1383, 1402, 1405, 1421, 1449, 1480, 1485, 1496, 1516, 1526, 1556, 1755, 3004, 3057, 3061, 3077, 3084, 3088, 3093, 3119, 3136, 3154, 3157, 3650, 3782
Zero-point energy: 5.625 eV
Entropy at 298.15 K (vibrations below 60 cm^-1 counted as 60): 439.4 J/(mol K)
Rotational constants (GHz): 2.824, 0.642, 0.612

24
CC(=O)N[C@@H]1C[C@@H](CO)CO1
C 2.315 1.914 2.309
C 1.269 1.084 1.605
O 0.574 0.284 2.204
N 1.166 1.296 0.261
C 0.356 0.490 -0.626
C -1.133 0.443 -0.255
C -1.500 -1.040 -0.364
C -2.009 -1.411 -1.749
O -1.135 -1.003 -2.791
C -0.163 -1.704 -0.057
O 0.810 -0.859 -0.689
H 1.897 2.277 3.243
H 3.160 1.271 2.546
H 2.665 2.754 1.713
H 1.887 1.847 -0.167
H 0.498 0.915 -1.618
H -1.274 0.800 0.761
H -1.713 1.060 -0.940
H -2.253 -1.323 0.372
H -2.958 -0.911 -1.944
H -2.182 -2.491 -1.796
H -0.241 -1.247 -2.533
H -0.061 -2.696 -0.499
H 0.025 -1.749 1.014

C[Si](C)(C)[C@@H]1S[C@@H]2CCCCC[C@@]23[C@@H](/C=N\O)CC[C@@]3(C=O)S1, C17H29NO2S2Si:

Vibrational wavenumbers, cm⁻¹: 27, 38, 61, 65, 78, 90, 92, 122, 132, 144, 148, 154, 160, 174, 177, 182, 192, 212, 218, 222, 242, 248, 265, 267, 298, 307, 321, 322, 334, 356, 363, 384, 399, 412, 445, 482, 494, 521, 578, 606, 634, 640, 664, 683, 689, 699, 708, 735, 744, 758, 771, 775, 791, 807, 826, 850, 858, 866, 867, 870, 881, 884, 892, 901, 921, 944, 970, 979, 985, 1006, 1040, 1052, 1058, 1086, 1095, 1114, 1127, 1132, 1149, 1154, 1171, 1190, 1213, 1227, 1235, 1250, 1274, 1287, 1288, 1289, 1295, 1296, 1306, 1322, 1328, 1338, 1344, 1347, 1358, 1377, 1391, 1400, 1401, 1404, 1406, 1408, 1455, 1460, 1460, 1467, 1469, 1478, 1481, 1488, 1490, 1496, 1503, 1509, 1520, 1699, 1752, 3002, 3012, 3013, 3024, 3026, 3027, 3028, 3029, 3038, 3042, 3059, 3065, 3068, 3071, 3074, 3084, 3087, 3088, 3092, 3108, 3108, 3109, 3110, 3116, 3116, 3117, 3125, 3179, 3842
Zero-point energy: 11.944 eV